== Given ==
/*
Crystal structure (calculated, from a machine-learned potential, ±3 kJ/mol per atom)

RbAg3Sm2Se5
Space group Cmcm (No. 63), 44 atoms in the conventional cell
Cell: a = 4.313 Å, b = 15.158 Å, c = 17.340 Å
Rb ×4 at 0.5000 0.0628 0.2500
Sm ×8 at 0.5000 0.1907 0.9044
Ag ×8 at 0.5000 0.4147 0.9630
Ag ×4 at 0.5000 0.3391 0.2500
Se ×8 at 0.0000 0.3210 0.5715
Se ×8 at 0.0000 0.0637 0.8798
Se ×4 at 0.0000 0.2411 0.2500
Volume 283.4 Å³ per formula unit, formation energy -1388 kJ/mol


Crystal structures (±0.7 kcal/mol per atom)

### Rb3AgSn3Se8
Space group P4/nbm (No. 125), 30 atoms in the conventional cell, origin choice 2
Cell: a = 8.262 Å, c = 13.454 Å
Rb ×4 at 0.7500 0.7500 0.2264
Rb ×2 at 0.2500 0.2500 0.5000
Ag ×2 at 0.2500 0.7500 0.5000
Sn ×4 at 0.7500 0.2500 0.7410
Sn ×2 at 0.2500 0.7500 0.0000
Se ×8 at 0.5738 0.0738 0.3613
Se ×8 at 0.5879 0.4121 0.1238
Volume 459.2 Å³ per formula unit, formation energy -277 kcal/mol

---

### Rb3AgTa2Se12
Space group P2_1/c (No. 14), 72 atoms in the conventional cell
Cell: a = 9.739 Å, b = 13.608 Å, c = 17.386 Å, β = 117.08 °
Rb ×4 at 0.8512 0.5861 0.7732
Rb ×4 at 0.2196 0.9167 0.9913
Rb ×4 at 0.3294 0.3944 0.8432
Ta ×4 at 0.2155 0.7776 0.2261
Ta ×4 at 0.4182 0.2226 0.0818
Ag ×4 at 0.8859 0.6756 0.5777
Se ×4 at 0.5069 0.1825 0.7478
Se ×4 at 0.3344 0.7199 0.1306
Se ×4 at 0.0652 0.7892 0.8019
Se ×4 at 0.3552 0.8898 0.8249
Se ×4 at 0.6526 0.3386 0.1065
Se ×4 at 0.6012 0.9304 0.8355
Se ×4 at 0.6086 0.8419 0.0543
Se ×4 at 0.0105 0.3806 0.0088
Se ×4 at 0.8958 0.0605 0.8274
Se ×4 at 0.8559 0.7673 0.9235
Se ×4 at 0.3991 0.0903 0.5636
Se ×4 at 0.0082 0.8558 0.6371
Volume 512.9 Å³ per formula unit, formation energy -332 kcal/mol

---

### Rb2AgVSe4
Space group Fddd (No. 70), 64 atoms in the conventional cell, origin choice 2
Cell: a = 5.954 Å, b = 13.591 Å, c = 23.568 Å
Rb ×16 at 0.3750 0.3750 0.5571
V ×8 at 0.6250 0.6250 0.6250
Ag ×8 at 0.1250 0.6250 0.6250
Se ×32 at 0.1650 0.7737 0.8169
Volume 238.4 Å³ per formula unit, formation energy -176 kcal/mol

-----

## Average K voltages between lowest structures, 0 K (calculated, ±0.13 V)

composition without K: LiMnO2, Li2FeO3
step: LiMnO2 to KLiMnO2, Li2FeO3 to KLi2FeO3
K per unit of it: 0 to 1, 0 to 1
voltage against K metal (V): 0.59, 1.98

* * *

## Lu5L3 in P6_3/mcm (No. 193): L = Si, Ge, Sn and Pb (±0.05 eV per atom)

compound  a (Å)  c (Å)  volume per formula unit (Å³)  L–Lu distance (Å)  formation energy from the elements (eV per formula unit)
Lu5Si3    8.185  6.117  177.5                         2.82               -6.18
Lu5Ge3    8.232  6.163  180.8                         2.84               -7.15
Lu5Sn3    8.672  6.308  205.4                         2.99               -6.49
Lu5Pb3    8.727  6.363  209.9                         3.00               -5.39

* * *

## Relaxed crystal structures (±1.2 kcal/mol per atom)

### PbLu2Se4
Space group Pnma (No. 62), 28 atoms in the conventional cell
Cell: a = 12.538 Å, b = 4.014 Å, c = 14.540 Å
Lu ×4 at 0.9411 0.7500 0.8853; neighbours 6 Se at 2.76–2.82 Å
Lu ×4 at 0.9128 0.7500 0.4090; neighbours 6 Se at 2.77–2.84 Å
Pb ×4 at 0.2423 0.7500 0.8261; neighbours 7 Se at 2.99–3.28 Å
Se ×4 at 0.7031 0.7500 0.3345; neighbours 3 Lu at 2.80–2.84 Å, 2 Pb at 3.15 Å
Se ×4 at 0.6257 0.7500 0.0370; neighbours 3 Lu at 2.78 Å, 2 Pb at 3.28 Å
Se ×4 at 0.5408 0.7500 0.7836; neighbours 3 Lu at 2.76–2.77 Å, 1 Pb at 2.99 Å
Se ×4 at 0.9084 0.7500 0.0734; neighbours 3 Lu at 2.77–2.82 Å, 2 Pb at 3.12 Å
*/

== Exercise ==
How many lines before this contain "Rb2AgVSe4"?

== Solution ==
1